A large proportion of Irish beef is ending up in the mince section of British supermarkets with British beef continuing to be sold as more valuable cuts, according to the owner of one UK feedlot.
Adam Quinney, who owns Arrow Valley Feedlot and is the former National Farmers Union Vice President, told a recent ASA beef event that if he was being totally unkind on the Irish beef industry he would say “send more (beef) and we will mince it”.
He said that as it stands, the demand from UK retailers for mince means that a significant portion of Irish beef meat ends up as mince – a fact that is not lost on UK beef producers.
[calculated results, not part of this piece]
/*
Mixtures of solids and their lowest-energy products at 0 K (calculated, from a machine-learned potential)

PmCl3 + Zn: no products of lower energy found

InBr3 + Ir: no products of lower energy found

PdTe2 + SnTe: no products of lower energy found

5 WCl6 + 6 Pa -> 2 W + 6 PaCl4 + 3 WCl2
Formation energies (kcal/mol): WCl6 -146.51; Pa 0.00; W 0.00; PaCl4 -255.92; WCl2 -58.24.
ΔE = 2×(0.00) + 6×(-255.92) + 3×(-58.24) − 5×(-146.51) − 6×(0.00) ≈ -978 ± 18 kcal/mol

3 NbF5 + 5 Tb -> 3 Nb + 5 TbF3
Formation energies (kcal/mol): NbF5 -437.4; Tb 0.0; Nb 0.0; TbF3 -405.9.
ΔE = 3×(0.0) + 5×(-405.9) − 3×(-437.4) − 5×(0.0) ≈ -717 ± 10 kcal/mol

TaCl5 + SiCl4: no products of lower energy found

3 MnO + 2 Pr -> 3 Mn + Pr2O3
Formation energies (kcal/mol): MnO -94.2; Pr 0.0; Mn 0.0; Pr2O3 -429.7.
ΔE = 3×(0.0) + 1×(-429.7) − 3×(-94.2) − 2×(0.0) ≈ -147 ± 4 kcal/mol

Tl2O + PbO: no products of lower energy found

CrI3 + ZnI2: no products of lower energy found

2 LiI + Eu -> 2 Li + EuI2
Formation energies (kcal/mol): LiI -65; Eu 0; Li 0; EuI2 -133.
ΔE = 2×(0) + 1×(-133) − 2×(-65) − 1×(0) = -3 ± 2 kcal/mol

CsI + Ga: no products of lower energy found
WTe2 + Pd = W + PdTe2   -15 ± 4 kcal/mol
WO3 + 3 Mn = W + 3 MnO   -79 ± 3 kcal/mol
NaI + Sm: no products of lower energy found
*/
If they (retailers) want to do that to Irish beef that’s fine and we’ll leave ours in joints and sell it for more money.
Quinney said British retailers have decided to mince 55% of Irish beef cuts and are going to give that away at €3/kg at the shop level.
“Its unsustainable.”
Will UK farmers source Irish stock in the future?
Quinney said his father used to buy Irish cattle in the past and finish them on their farm in the UK.
However, he said the UK/Irish trade has fallen off over the years and is set to be further threatened by British moves towards life time assurance.
“So, cattle have to be on a farm assured farm right the way through the chain. This could affect Ireland,” he said.
Despite this, Quinney said the beef industry remains all about supply and demand.
“There are finishers (in the UK) paying blow your brains out money for store cattle at £1,200- £1,300 for 550kg animals.
“It is mind boggling at the moment.
It’s cheaper at the moment to put up a shed, then put cattle in it.
According to Quinney, there are quite a few finishers in Britain who would like to look further than their local marts for stock at the moment.
“But we know the consumer wants to buy British cattle. The Red Tractor has good standing.
“If our suckler herd continues to decline and our dairy herd stays the same, then I think there would be a keenness to come across to buy Irish cattle again,” he said.
Beef farmers must listen to the consumer
Quinney said that the type of cattle farmers are producing must be driven by what the consumer wants.
We need to find out what is selling well and what retailers want.
Next comes a table of results. The page continues afterwards.
Numbers of S neighbours of U, 175 sites with S alone (calculated, from a machine-learned potential)

| neighbours | share |
| --- | --- |
| 8 | 57% |
| 6 | 27% |
| 9 | 6% |
| 7 | 6% |
| 5 | 2% |
| other | 2% |

U2S3 polymorphs (±0.8 kcal/mol)

1) Pnma, 124.2 Å³ per formula unit, energy above the lowest 21.9 kcal/mol; a = 10.390 Å, b = 3.993 Å, c = 11.971 Å
   U (0.989, 0.250, 0.346): 6 S at 2.71–2.84 Å
   U (0.319, 0.250, 0.515): 6 S at 2.72–2.82 Å
   S (0.857, 0.250, 0.553): 5 U at 2.82–2.84 Å
   S (0.823, 0.750, 0.294): 3 U at 2.71 Å
   S (0.960, 0.750, 0.882): 4 U at 2.76–2.80 Å

2) Pnma, 107.9 Å³ per formula unit, energy above the lowest 0.0 kcal/mol; a = 10.676 Å, b = 3.878 Å, c = 10.425 Å
   U (0.489, 0.750, 0.815): 7 S at 2.76–2.80 Å
   U (0.808, 0.750, 0.007): 8 S at 2.84–3.26 Å
   S (0.549, 0.750, 0.373): 5 U at 2.79–2.86 Å
   S (0.377, 0.750, 0.055): 5 U at 2.76–2.84 Å
   S (0.728, 0.750, 0.705): 5 U at 2.79–3.26 Å

* * *

Relaxed crystal structures (calculated, from a machine-learned potential, ±0.7 kcal/mol per atom)

### Mg14TiCO16
Space group Pmm2 (No. 25), 32 atoms in the conventional cell
Cell: a = 8.415 Å, b = 8.694 Å, c = 4.140 Å
Mg ×1 at 0.0000 0.5000 0.0027; neighbours 6 O at 1.89–2.22 Å
Mg ×1 at 0.5000 0.0000 0.0025; neighbours 6 O at 1.95–2.22 Å
Mg ×2 at 0.7556 0.5000 0.5023; neighbours 6 O at 2.06–2.19 Å
Mg ×2 at 0.7483 0.0000 0.5039; neighbours 6 O at 2.06–2.18 Å
Mg ×2 at 0.5000 0.7557 0.5022; neighbours 6 O at 2.07–2.22 Å
Mg ×2 at 0.0000 0.7435 0.5032; neighbours 6 O at 2.08–2.29 Å
Mg ×4 at 0.7610 0.7616 0.0018; neighbours 6 O at 2.05–2.28 Å
Ti ×1 at 0.5000 0.5000 0.0023; neighbours 6 O at 1.99–2.13 Å
C ×1 at 0.0000 0.0000 0.0542; neighbours 1 O at 1.33 Å
O ×2 at 0.5000 0.7446 0.0023; neighbours 5 Mg at 2.07–2.22 Å, 1 Ti at 2.13 Å
O ×2 at 0.0000 0.7176 0.0023; neighbours 5 Mg at 1.89–2.09 Å
O ×4 at 0.7517 0.7523 0.5024; neighbours 6 Mg at 2.07–2.19 Å
O ×1 at 0.5000 0.5000 0.5023; neighbours 2 Ti at 2.07 Å, 4 Mg at 2.15–2.22 Å
O ×1 at 0.0000 0.5000 0.5026; neighbours 6 Mg at 2.06–2.12 Å
O ×1 at 0.5000 0.0000 0.5021; neighbours 6 Mg at 2.07–2.12 Å
O ×1 at 0.0000 0.0000 0.3756; neighbours 1 C at 1.33 Å, 4 Mg at 2.18–2.29 Å
O ×2 at 0.7361 0.5000 0.0023; neighbours 1 Ti at 1.99 Å, 5 Mg at 2.08–2.28 Å
O ×2 at 0.7321 0.0000 0.0011; neighbours 5 Mg at 1.95–2.09 Å
Volume 302.9 Å³ per formula unit, formation energy −2054 kcal/mol

---

### MgVC2O6
Space group R3 (No. 146), 30 atoms in the conventional cell
Cell: a = 4.661 Å, c = 16.000 Å
Mg ×3 at 0.6667 0.3333 0.1591; neighbours 6 O at 2.08–2.13 Å
V ×3 at 0.0000 0.0000 0.0057; neighbours 6 O at 2.12–2.14 Å
C ×3 at 0.3333 0.6667 0.2500; neighbours 3 O at 1.28 Å
C ×3 at 0.3333 0.6667 0.0807; neighbours 3 O at 1.28 Å
O ×9 at 0.0382 0.6215 0.2488; neighbours 1 C at 1.28 Å, 1 Mg at 2.13 Å, 1 V at 2.14 Å
O ×9 at 0.3435 0.9465 0.0815; neighbours 1 C at 1.28 Å, 1 Mg at 2.08 Å, 1 V at 2.12 Å
Volume 100.3 Å³ per formula unit, formation energy −467 kcal/mol

---

### Mg6VCO8
Space group Amm2 (No. 38), 32 atoms in the conventional cell
Cell: a = 8.939 Å, b = 5.870 Å, c = 5.831 Å
Mg ×2 at 0.5000 0.0000 0.5057; neighbours 6 O at 2.07–2.32 Å
Mg ×2 at 0.0000 0.0000 0.5176; neighbours 6 O at 2.10–2.22 Å
Mg ×8 at 0.2563 0.2494 0.2551; neighbours 6 O at 2.07–2.36 Å
V ×2 at 0.5000 0.0000 0.0046; neighbours 6 O at 2.07 Å
C ×2 at 0.0000 0.0000 0.0478; neighbours 2 O at 1.35 Å
O ×4 at 0.2676 0.0000 0.0043; neighbours 4 Mg at 2.07 Å, 1 V at 2.08 Å
Quinney also said that it is vital retailers improve the way they market beef.
“Many retailers display flat screen TVs better than beef,” he said.
According to Quinney, the type of cattle farmers are producing must be driven by what somebody wants on their plate.